Page 48 of Dared
The game itself passed quickly, with Elliot and Noah disappearing at half-time and coming back with drinks and snacks for all of us. I bit down on my wobbly lip as I accepted their offerings, unable to believe that this was really happening to me and not wanting them to see how affected I was by their kind gestures. Niccolò leaned into me, placing his head on my shoulder, the way I’d seen him do with JJ, and squeezed my arm.
“They see you as one of us. You’re our friend,” he whispered, and my breath got caught in my throat.
“H-how did you know?” I managed. He gave me a sad smile.
“Babe, I can read you.” My eyes widened, and he immediately shook his head, his face more serious than I’d ever seen it. “Not…it’s not that obvious. I mean, it is to me. But I was there at the student union and at JJ’s afterwards, wasn’t I? And JJ’s spoken about you to me. Not, like, gossiping or anything, just a few things he’s mentioned that add up. Peoplelikeyou, you know. You’re nice, and sweet, and Finn’s a good guy, even though he ruined JJ’s favourite shoes. He wouldn’t be hanging out with you all the time if you were someone bad. No one cares if you’re shy.” He sucked in a breath. “No, they do care, but only about making you more comfortable. Do you understand?”
I couldn’t speak. I swallowed around the lump in my throat. Distantly, I was aware of a whistle blowing and the second half of the game beginning, but I couldn’t focus on anything except the words Niccolò had just spoken to me.
“Over here.” Nic pulled me along, his glittery football hoodie sparkling in the sun, which had finally made an appearance. Most of the spectators had left, with just the friends and family of the teams milling around, waiting for the players to appear from the changing rooms. Nic came to a stop right in front of the doors because, unlike me, he loved being front and centre of everything. I did my best to block everything else out, and when Noah and Elliot joined us, chatting easily about the match, I found myself relaxing.
“Ben!” Niccolò screeched, tearing away from us as the doors opened, throwing himself at his boyfriend and kissing all over his face. Bennett staggered backwards, laughing as he dropped his bag and swept Nic up into his arms. Noah and Liam moved to greet their own boyfriends, and I was left alone for a second until Finn appeared from behind the others.
He walked over to me, coming to a stop in front of me and lowering his duffel bag to the floor, his gaze searching.
“Hi. How did you get on with the others?”
“Good.” I moved closer. “Good.”
“Good,” he repeated, a smile curving over his lips.
“You were good. Really good.” It was true. He’d worked so hard out on the pitch and been so focused, and I was so proud of him.
His smile widened. “Yeah? That’s good.”
I nodded, and he stepped even closer.
“Enough of the word ‘good.’ What’s the protocol here? Am I allowed to hug my best friend?”
I didn’t reply verbally. Instead, I closed the final bit of distance between us, wrapping my arms around his neck. He sighed against me, bringing his arms around my waist.
“Mmm, that’s better. All my friends were getting hugs, and no one was hugging me.”
I drew back, smiling at his fake pout. Sliding my hand around to the front of his neck, I brushed my thumb over his lip. “Poor baby.”
“Aww. You called me baby, baby.”
“Shut up,” I mumbled. “I was calling you a baby. You said you didn’t like nicknames.”
“Maybe I might, if they come from you. Say it again.”
“Yes.” He was grinning so happily it made my stomach do a swooping thing. I liked it. A lot.
“Please, baby.”
“Fuck off.” I buried my head in the crook of his neck. “Baby.”
“Ha! I knew I could get you to say it.” His grip tightened, and with no warning, he spun us around, nearly sending us both to the floor as my leg tangled with his and I lost my balance. We righted ourselves, Finn shooting me a sheepish smile that gave me that same swooping feeling.
A throat cleared loudly from behind me. “As funny as it is to watch Finn almost face-plant the floor, we’re waiting to go. I won’t complain if you want to recreate it later, though. I’ll video it.”
When I turned, I saw Ander eyeing us with amusement, his hand clasped in Elliot’s. He jerked his head towards the car park. “Come on. We’re in the minibus. Leo, Noah’s driving you and E back with Nic.”
“Oh, yeah. Thanks.” I’d forgotten all about everything else around me, but now, everything filtered back in—the warm sun,the distant murmur of voices, and the noise of car engines starting up. Finn scooped up his bag, and we followed Ander and Elliot over to the car park, Finn’s arm brushing against mine. When we reached Noah’s car, Finn stopped, leaning in and pressing his mouth to my ear.

To do.
How many lines below contain "c2conn2"?

Input.
=====
# Electron affinities of radicals (computed, gas phase, 298.15 K, from a machine-learned potential, ±0.8 kcal/mol)

| radical | anion | electron affinity (kcal/mol) |
| --- | --- | --- |
| [CH2]C(=O)C(NS(=O)(=O)c1conn1)c1nc(SCCC)nnc1S | [CH2-]C(=O)C(NS(=O)(=O)c1conn1)c1nc(SCCC)nnc1S | 76.8 |
| CCCSc1nnc([S])c(C(NS(=O)(=O)c2conn2)C(C)=O)n1 | CCCSc1nnc([S-])c(C(NS(=O)(=O)c2conn2)C(C)=O)n1 | 85.2 |
| CCCSc1nnc(S)c([C](NS(=O)(=O)c2conn2)C(C)=O)n1 | CCCSc1nnc(S)c([C-](NS(=O)(=O)c2conn2)C(C)=O)n1 | 88.3 |
| CCCSc1nnc(S)c(C([N]S(=O)(=O)c2conn2)C(C)=O)n1 | CCCSc1nnc(S)c(C([N-]S(=O)(=O)c2conn2)C(C)=O)n1 | 101.2 |
=====

Result.
3